Crisis Assistance

The Division of Academic Success and Student Affairs coordinates resources and mobilizes services to respond to the needs of students in crisis. Assistance is given to students to help accurately assess their situation, provide information and teach the skills students need to navigate crises. Additionally, a number of services are provided to students to assist with medical and personal emergencies and in the event of hospitalization.

Contact Student Life with all student-related concerns at 785-488-8821.

For additional resources, visit our Here to Help site.

Concerned about a student?

[calculated results, not part of this article]
'''
**Calculated conformers (isolated molecules, atoms numbered as in the SMILES, hydrogens last, from a machine-learned potential, ±0.4 kJ/mol)**

**C=C(/C=C/C(C)C)C1CC1**

conformer: shape, ΔE (kJ/mol)
1: C1-C2-C3-C4 178°; C3-C4-C5-C6 -118°; C1-C2-C8-C9 -26°, 0.00
2: C1-C2-C3-C4 -40°; C3-C4-C5-C6 -121°; C1-C2-C8-C9 -22°, 11.20
3: C1-C2-C3-C4 -40°; C3-C4-C5-C6 0°; C1-C2-C8-C9 -23°, 12.42
4: C1-C2-C3-C4 35°; C3-C4-C5-C6 1°; C1-C2-C8-C9 -26°, 14.25

**CCOc1c[nH]cc1/C(F)=C/c1cnc(OC(F)(F)F)nc1C=O**

1: C1-C2-O3-C4 -180°; C2-O3-C4-C5 -3°; C7-C8-C9-F10 -1°; C9-C11-C12-C13 -14°; N14-C15-O16-C17 178°, 0.00
2: C1-C2-O3-C4 -179°; C2-O3-C4-C5 -2°; C7-C8-C9-F10 -1°; C9-C11-C12-C13 -11°; N14-C15-O16-C17 0°, 0.72
3: C1-C2-O3-C4 -78°; C2-O3-C4-C5 -8°; C7-C8-C9-F10 -1°; C9-C11-C12-C13 -20°; N14-C15-O16-C17 -179°, 6.79
4: C1-C2-O3-C4 173°; C2-O3-C4-C5 -90°; C7-C8-C9-F10 4°; C9-C11-C12-C13 -30°; N14-C15-O16-C17 0°, 8.19

**CCOc1c[nH]cc1/C(F)=C\c1cnc(OC(F)(F)F)nc1C=O**

1: C1-C2-O3-C4 -81°; C2-O3-C4-C5 2°; C7-C8-C9-F10 -31°; C9-C11-C12-C13 -45°; N14-C15-O16-C17 178°, 0.00
2: C1-C2-O3-C4 -176°; C2-O3-C4-C5 4°; C7-C8-C9-F10 39°; C9-C11-C12-C13 -132°; N14-C15-O16-C17 172°, 1.64
3: C1-C2-O3-C4 178°; C2-O3-C4-C5 -7°; C7-C8-C9-F10 -39°; C9-C11-C12-C13 134°; N14-C15-O16-C17 -172°, 2.31
4: C1-C2-O3-C4 177°; C2-O3-C4-C5 -3°; C7-C8-C9-F10 -40°; C9-C11-C12-C13 133°; N14-C15-O16-C17 0°, 3.09
5: C1-C2-O3-C4 -71°; C2-O3-C4-C5 113°; C7-C8-C9-F10 -33°; C9-C11-C12-C13 -46°; N14-C15-O16-C17 4°, 3.67
'''

Report concerns through the Student of Concern form.

Submit a Student of Concern form


Suicide prevention

The National Suicide Prevention Lifeline is 800-273-8255.

Read guidelines for dealing with potential suicide.

Rape and sexual assault

The Center for Advocacy, Response and Education (CARE) provides confidential, free and voluntary services and advocacy for survivors of sexual violence, dating violence, stalking and sexual harrassment. Reach out at 785-532-6444 or

The Domestic Violence Association of Central Kansas (DVACK) has staff members that work with students, offices and agencies on and off campus that can help students with law enforcement, legal, medical and academic concerns. Call the 24-hour hotline at 800-874-1499.

Harrassment or discrimination

Students who believe they have been treated unfairly due to being a member of a protected class are encouraged to seek recourse and assistance available through the Office of Civil Rights & Title IX, 785-532-6220. This office facilitates equal opportunity and nondiscrimination in employment and educational activities by:

  • Providing prompt resolution of complaints;
  • Administering an affirmative action program that complies with federal requirements;
  • Developing and delivering affirmative action/equal employment opportunity (AA/EEO) educational programs;
  • Monitoring the recruitment and selection process;
  • Recommending and implementing AA/EEO policies and procedures;
  • Advising employees, staff and administration in AA/EEO issues; and
  • Coordinating requests for accommodations under the Americans with Disabilities Act (ADA).

International Student and Scholar Services, 785-532-6448, can also provide support and advice to students involved in harassment or discrimination situations.

CIRT: Critical Incident Response Team

The Kansas State University Salina Critical Incident Response Team (CIRT) assesses and coordinates the response to significant campus situations and events on the Salina Campus. The CIRT assists the community and its members to return to a more normal state of functioning after a critical incident and suggests future preventative measures.

Critical events may include:

  • Student death or significant trauma
  • Serious student situations involving medical or psychological concerns
  • Campus threats or emergencies that directly affect the well-being of students and the campus community

The page is interrupted here by simulation data:
~~~
Conformers, computed (gas phase, atoms numbered as in the SMILES, hydrogens last, from a machine-learned potential, ±0.4 kJ/mol)

OC[C@@H]1CCN(Cc2ccccc2)C1:

conformer: shape | ΔE (kJ/mol)
1: H15-O1-C2-C3 28°; O1-C2-C3-C4 53°; C5-N6-C7-C8 -177°; N6-C7-C8-C9 61°; hydrogen bond O1-H···N6 2.00 Å | 0.00
2: H15-O1-C2-C3 26°; O1-C2-C3-C4 53°; C5-N6-C7-C8 -66°; N6-C7-C8-C9 -55°; hydrogen bond O1-H···N6 1.97 Å | 0.60
3: H15-O1-C2-C3 24°; O1-C2-C3-C4 54°; C5-N6-C7-C8 63°; N6-C7-C8-C9 -90°; hydrogen bond O1-H···N6 1.99 Å | 5.50
4: H15-O1-C2-C3 -174°; O1-C2-C3-C4 -177°; C5-N6-C7-C8 -67°; N6-C7-C8-C9 -55° | 9.65

OC[C@@H]1CCNC1:

1: H8-O1-C2-C3 28°; O1-C2-C3-C4 53°; hydrogen bond O1-H···N6 1.99 Å | 0.00
2: H8-O1-C2-C3 -73°; O1-C2-C3-C4 -175° | 11.03
3: H8-O1-C2-C3 175°; O1-C2-C3-C4 -62° | 11.71
4: H8-O1-C2-C3 62°; O1-C2-C3-C4 175° | 12.37
5: H8-O1-C2-C3 -179°; O1-C2-C3-C4 178° | 12.57

OCN1CC[C@@H](Cc2ccccc2)C1:

1: H15-O1-C2-N3 -52°; O1-C2-N3-C4 -70°; C5-C6-C7-C8 -179°; C6-C7-C8-C9 71° | 0.00
2: H15-O1-C2-N3 52°; O1-C2-N3-C4 70°; C5-C6-C7-C8 178°; C6-C7-C8-C9 75° | 0.73
3: H15-O1-C2-N3 -52°; O1-C2-N3-C4 173°; C5-C6-C7-C8 179°; C6-C7-C8-C9 -100° | 1.39
4: H15-O1-C2-N3 -76°; O1-C2-N3-C4 65°; C5-C6-C7-C8 -62°; C6-C7-C8-C9 101° | 2.62
5: H15-O1-C2-N3 179°; O1-C2-N3-C4 -63°; C5-C6-C7-C8 -178°; C6-C7-C8-C9 -101° | 5.37

OCN1CC[C@@H](c2ccccc2)C1:

1: H14-O1-C2-N3 -54°; O1-C2-N3-C4 -68°; C5-C6-C7-C8 66° | 0.00
2: H14-O1-C2-N3 -77°; O1-C2-N3-C4 64°; C5-C6-C7-C8 66° | 0.52
3: H14-O1-C2-N3 54°; O1-C2-N3-C4 69°; C5-C6-C7-C8 -130° | 1.09
4: H14-O1-C2-N3 -77°; O1-C2-N3-C4 -59°; C5-C6-C7-C8 52° | 1.30
5: H14-O1-C2-N3 172°; O1-C2-N3-C4 61°; C5-C6-C7-C8 66° | 4.23

OCN1CCCC1:

1: H8-O1-C2-N3 -52°; O1-C2-N3-C4 172° | 0.00
2: H8-O1-C2-N3 -178°; O1-C2-N3-C4 -62° | 4.92
3: H8-O1-C2-N3 -47°; O1-C2-N3-C4 170° | 7.02
4: H8-O1-C2-N3 159°; O1-C2-N3-C4 -70° | 12.36
5: H8-O1-C2-N3 -158°; O1-C2-N3-C4 -171° | 22.72

ON1CC[C@@H](Br)C1:

1: H8-O1-N2-C3 -125° | 0.00
2: H8-O1-N2-C3 125° | 4.16
3: H8-O1-N2-C3 -124° | 5.29
4: H8-O1-N2-C3 128° | 6.41
~~~

Issues of inappropriate student conduct are referred to the Office of Academic and Student Services and the Student Judicial Program.


Contact Us

Division of Academic Success and Student Affairs
785-488-8821 (24 hour line)
Office Hours
Mon-Fri: 8 a.m. - 5 p.m. CST or 24 hour line above